Request.
Copy the lines below from the one with "### BaEuBiSnO6" on.

Material.
=====
## Crystal structures (computed, ±0.05 eV/atom)

### SrRhIn2
Space group Cmcm (No. 63), 16 atoms in the conventional cell
Cell: a = 4.345 Å, b = 10.848 Å, c = 7.892 Å
Sr ×4; neighbours 3 Rh at 3.01–3.24 Å, 10 In at 3.39–3.54 Å, 4 Sr at 4.16–4.35 Å
In ×8; neighbours 3 Rh at 2.76 Å, 4 In at 3.10–3.45 Å, 5 Sr at 3.39–3.54 Å
Rh ×4; neighbours 6 In at 2.76 Å, 3 Sr at 3.01–3.24 Å
Volume 93.0 Å³ per formula unit, formation energy −0.552 eV/atom

### BaEuBiSnO6
Space group F-43m (No. 216), 40 atoms in the conventional cell
Cell: a = 8.398 Å
Ba ×4; neighbours 12 O at 2.97 Å
Eu ×4; neighbours 12 O at 2.97 Å
Sn ×4; neighbours 6 O at 2.04 Å
Bi ×4; neighbours 6 O at 2.16 Å
O ×24; neighbours 1 Sn at 2.04 Å, 1 Bi at 2.16 Å, 2 Ba at 2.97 Å, 2 Eu at 2.97 Å
Volume 148.1 Å³ per formula unit, formation energy −2.189 eV/atom
Same arrangement of atoms: CaEuZrSnO6, BaEuYWO6, NaLaGdSbO6, KPrVWO6

### CoUS3
Space group Pnma (No. 62), 20 atoms in the conventional cell
Cell: a = 6.965 Å, b = 8.581 Å, c = 5.929 Å
U ×4; neighbours 9 S at 2.68–3.56 Å
Co ×4; neighbours 6 S at 2.30–2.51 Å
S ×8; neighbours 2 Co at 2.36–2.51 Å, 3 U at 2.74–2.94 Å
S ×4; neighbours 2 Co at 2.30 Å, 3 U at 2.68–3.56 Å
Volume 88.6 Å³ per formula unit, formation energy −1.289 eV/atom

### NiV2H6P2O13
Space group Pc (No. 7), 96 atoms in the conventional cell
Cell: a = 9.515 Å, b = 9.894 Å, c = 10.442 Å, β = 91.57 °
V ×2; neighbours 6 O at 1.82–2.30 Å
V ×2; neighbours 5 O at 1.78–2.10 Å
V ×2; neighbours 6 O at 1.90–2.20 Å
V ×2; neighbours 6 O at 1.92–2.15 Å
Ni ×2; neighbours 5 O at 1.98–2.07 Å
Ni ×2; neighbours 6 O at 1.95–2.34 Å
P ×2; neighbours 4 O at 1.50–1.63 Å
P ×2; neighbours 4 O at 1.52–1.55 Å
P ×2; neighbours 4 O at 1.52–1.55 Å
P ×2; neighbours 4 O at 1.49–1.65 Å
H ×2; neighbours 1 O at 0.99 Å
H ×2; neighbours 1 O at 1.01 Å
H ×2; neighbours 1 O at 1.02 Å
H ×2; neighbours 1 O at 0.99 Å
H ×2; neighbours 1 H at 0.74 Å
H ×2; neighbours 1 H at 0.74 Å
H ×2; neighbours 1 H at 0.74 Å
H ×2; neighbours 1 H at 0.74 Å
H ×2; neighbours 1 O at 0.97 Å
H ×2; neighbours 1 O at 0.98 Å
H ×2; neighbours 1 O at 0.97 Å
H ×2; neighbours 1 O at 0.97 Å
O ×2; neighbours 1 H at 0.97 Å, 1 P at 1.65 Å, 1 V at 2.20 Å
O ×2; neighbours 1 P at 1.52 Å, 1 V at 1.90 Å
O ×2; neighbours 1 P at 1.52 Å, 1 V at 1.92 Å
O ×2; neighbours 1 H at 0.98 Å, 1 P at 1.63 Å, 1 V at 2.15 Å
O ×2; neighbours 1 P at 1.53 Å, 1 Ni at 2.07 Å, 1 V at 2.10 Å
O ×2; neighbours 1 P at 1.55 Å, 1 Ni at 2.03 Å, 1 V at 2.03 Å
O ×2; neighbours 1 P at 1.55 Å, 1 Ni at 2.02 Å, 1 V at 2.08 Å
O ×2; neighbours 1 P at 1.53 Å, 1 Ni at 2.03 Å, 1 V at 2.08 Å
O ×2; neighbours 1 P at 1.50 Å, 1 V at 2.10 Å
O ×2; neighbours 1 P at 1.54 Å, 1 V at 1.98 Å
O ×2; neighbours 1 P at 1.54 Å, 1 V at 2.05 Å
O ×2; neighbours 1 P at 1.50 Å, 1 V at 2.02 Å
O ×2; neighbours 2 V at 1.82–1.95 Å, 1 Ni at 2.00 Å
O ×2; neighbours 2 V at 1.78–1.96 Å, 1 Ni at 1.98 Å
O ×2; neighbours 1 H at 0.97 Å, 1 Ni at 1.98 Å, 1 V at 1.99 Å
O ×2; neighbours 1 H at 0.97 Å, 1 V at 1.92 Å, 1 Ni at 1.95 Å
O ×2; neighbours 1 P at 1.50 Å, 1 V at 1.98 Å
O ×2; neighbours 1 P at 1.52 Å, 1 V at 1.99 Å
O ×2; neighbours 1 P at 1.52 Å, 1 V at 1.95 Å
O ×2; neighbours 1 P at 1.49 Å, 1 V at 2.03 Å
O ×2; neighbours 1 H at 1.02 Å, 1 O at 1.43 Å, 1 Ni at 2.06 Å
O ×2; neighbours 1 H at 0.99 Å, 1 O at 1.44 Å, 1 V at 2.30 Å
O ×2; neighbours 1 H at 0.99 Å, 1 O at 1.42 Å
O ×2; neighbours 1 H at 1.01 Å, 1 O at 1.43 Å, 1 Ni at 2.18 Å
O ×2; neighbours 2 O at 1.43 Å
O ×2; neighbours 2 O at 1.42 Å, 1 Ni at 2.34 Å
=====

Reply.
### BaEuBiSnO6
Space group F-43m (No. 216), 40 atoms in the conventional cell
Cell: a = 8.398 Å
Ba ×4; neighbours 12 O at 2.97 Å
Eu ×4; neighbours 12 O at 2.97 Å
Sn ×4; neighbours 6 O at 2.04 Å
Bi ×4; neighbours 6 O at 2.16 Å
O ×24; neighbours 1 Sn at 2.04 Å, 1 Bi at 2.16 Å, 2 Ba at 2.97 Å, 2 Eu at 2.97 Å
Volume 148.1 Å³ per formula unit, formation energy −2.189 eV/atom
Same arrangement of atoms: CaEuZrSnO6, BaEuYWO6, NaLaGdSbO6, KPrVWO6

### CoUS3
Space group Pnma (No. 62), 20 atoms in the conventional cell
Cell: a = 6.965 Å, b = 8.581 Å, c = 5.929 Å
U ×4; neighbours 9 S at 2.68–3.56 Å
Co ×4; neighbours 6 S at 2.30–2.51 Å
S ×8; neighbours 2 Co at 2.36–2.51 Å, 3 U at 2.74–2.94 Å
S ×4; neighbours 2 Co at 2.30 Å, 3 U at 2.68–3.56 Å
Volume 88.6 Å³ per formula unit, formation energy −1.289 eV/atom

### NiV2H6P2O13
Space group Pc (No. 7), 96 atoms in the conventional cell
Cell: a = 9.515 Å, b = 9.894 Å, c = 10.442 Å, β = 91.57 °
V ×2; neighbours 6 O at 1.82–2.30 Å
V ×2; neighbours 5 O at 1.78–2.10 Å
V ×2; neighbours 6 O at 1.90–2.20 Å
V ×2; neighbours 6 O at 1.92–2.15 Å
Ni ×2; neighbours 5 O at 1.98–2.07 Å
Ni ×2; neighbours 6 O at 1.95–2.34 Å
P ×2; neighbours 4 O at 1.50–1.63 Å
P ×2; neighbours 4 O at 1.52–1.55 Å
P ×2; neighbours 4 O at 1.52–1.55 Å
P ×2; neighbours 4 O at 1.49–1.65 Å
H ×2; neighbours 1 O at 0.99 Å
H ×2; neighbours 1 O at 1.01 Å
H ×2; neighbours 1 O at 1.02 Å
H ×2; neighbours 1 O at 0.99 Å
H ×2; neighbours 1 H at 0.74 Å
H ×2; neighbours 1 H at 0.74 Å
H ×2; neighbours 1 H at 0.74 Å
H ×2; neighbours 1 H at 0.74 Å
H ×2; neighbours 1 O at 0.97 Å
H ×2; neighbours 1 O at 0.98 Å
H ×2; neighbours 1 O at 0.97 Å
H ×2; neighbours 1 O at 0.97 Å
O ×2; neighbours 1 H at 0.97 Å, 1 P at 1.65 Å, 1 V at 2.20 Å
O ×2; neighbours 1 P at 1.52 Å, 1 V at 1.90 Å
O ×2; neighbours 1 P at 1.52 Å, 1 V at 1.92 Å
O ×2; neighbours 1 H at 0.98 Å, 1 P at 1.63 Å, 1 V at 2.15 Å
O ×2; neighbours 1 P at 1.53 Å, 1 Ni at 2.07 Å, 1 V at 2.10 Å
O ×2; neighbours 1 P at 1.55 Å, 1 Ni at 2.03 Å, 1 V at 2.03 Å
O ×2; neighbours 1 P at 1.55 Å, 1 Ni at 2.02 Å, 1 V at 2.08 Å
O ×2; neighbours 1 P at 1.53 Å, 1 Ni at 2.03 Å, 1 V at 2.08 Å
O ×2; neighbours 1 P at 1.50 Å, 1 V at 2.10 Å
O ×2; neighbours 1 P at 1.54 Å, 1 V at 1.98 Å
O ×2; neighbours 1 P at 1.54 Å, 1 V at 2.05 Å
O ×2; neighbours 1 P at 1.50 Å, 1 V at 2.02 Å
O ×2; neighbours 2 V at 1.82–1.95 Å, 1 Ni at 2.00 Å
O ×2; neighbours 2 V at 1.78–1.96 Å, 1 Ni at 1.98 Å
O ×2; neighbours 1 H at 0.97 Å, 1 Ni at 1.98 Å, 1 V at 1.99 Å
O ×2; neighbours 1 H at 0.97 Å, 1 V at 1.92 Å, 1 Ni at 1.95 Å
O ×2; neighbours 1 P at 1.50 Å, 1 V at 1.98 Å
O ×2; neighbours 1 P at 1.52 Å, 1 V at 1.99 Å
O ×2; neighbours 1 P at 1.52 Å, 1 V at 1.95 Å
O ×2; neighbours 1 P at 1.49 Å, 1 V at 2.03 Å
O ×2; neighbours 1 H at 1.02 Å, 1 O at 1.43 Å, 1 Ni at 2.06 Å
O ×2; neighbours 1 H at 0.99 Å, 1 O at 1.44 Å, 1 V at 2.30 Å
O ×2; neighbours 1 H at 0.99 Å, 1 O at 1.42 Å
O ×2; neighbours 1 H at 1.01 Å, 1 O at 1.43 Å, 1 Ni at 2.18 Å
O ×2; neighbours 2 O at 1.43 Å
O ×2; neighbours 2 O at 1.42 Å, 1 Ni at 2.34 Å